This transcript appears in the December 2, 2022 issue of Executive Intelligence Review.
Next comes calculated results. The piece continues afterwards.
____________
Crystal structures (computed, ±0.05 eV per atom)

SrRh2In8
Space group Pbam (No. 55), 44 atoms in the conventional cell
Cell: a = 13.803 Å, b = 16.038 Å, c = 4.337 Å
Sr ×4; neighbours 13 In at 3.37–3.75 Å, 2 Sr at 4.34 Å
In ×4; neighbours 2 Rh at 2.86 Å, 8 In at 2.88–3.44 Å, 2 Sr at 3.39 Å
In ×4; neighbours 2 Rh at 2.85 Å, 8 In at 2.89–3.45 Å, 2 Sr at 3.42 Å
In ×2; neighbours 4 Rh at 2.69 Å, 8 In at 3.01–3.18 Å
In ×4; neighbours 2 Rh at 2.79 Å, 8 In at 2.89–3.39 Å, 2 Sr at 3.45 Å
In ×4; neighbours 3 Rh at 2.70–2.82 Å, 10 In at 3.18–3.45 Å
In ×4; neighbours 2 Rh at 2.79 Å, 8 In at 2.88–3.32 Å, 2 Sr at 3.48 Å
In ×4; neighbours 2 Rh at 2.60–2.63 Å, 8 In at 3.08–3.17 Å, 2 Sr at 3.50–3.75 Å
In ×2; neighbours 2 Rh at 2.63 Å, 8 In at 3.06–3.20 Å, 2 Sr at 3.63 Å
In ×4; neighbours 2 Rh at 2.90 Å, 8 In at 3.06–3.28 Å, 2 Sr at 3.37 Å
Rh ×4; neighbours 9 In at 2.63–2.90 Å
Rh ×4; neighbours 9 In at 2.60–2.86 Å, 1 Rh at 3.17 Å
Volume 240.0 Å³ per formula unit, formation energy -5.05 eV per formula unit

---

Li7Mo4P9O32
Space group Ccc2 (No. 37), 208 atoms in the conventional cell
Cell: a = 19.341 Å, b = 19.422 Å, c = 6.496 Å
Li ×4; neighbours 2 O at 2.00 Å
Li ×4; neighbours 4 O at 2.11–2.17 Å
Li ×8; neighbours 3 O at 1.94–1.97 Å
Li ×8; neighbours 3 O at 1.94–1.99 Å
Li ×4; neighbours 4 O at 2.11–2.17 Å
Mo ×8; neighbours 6 O at 2.08–2.16 Å
Mo ×8; neighbours 6 O at 2.07–2.16 Å
P ×8; neighbours 4 O at 1.49–1.61 Å
P ×8; neighbours 4 O at 1.50–1.59 Å
P ×8; neighbours 4 O at 1.50–1.59 Å
P ×8; neighbours 4 O at 1.49–1.61 Å
P ×4; neighbours 4 O at 1.52–1.55 Å
O ×8; neighbours 1 P at 1.49 Å, 2 Li at 2.11–2.17 Å
O ×8; neighbours 1 P at 1.53 Å, 1 Li at 1.94 Å, 1 Mo at 2.11 Å
O ×8; neighbours 1 P at 1.52 Å, 1 Mo at 2.08 Å
O ×8; neighbours 1 P at 1.49 Å, 2 Li at 2.11–2.17 Å
O ×8; neighbours 1 P at 1.55 Å, 1 Li at 2.00 Å, 1 Mo at 2.10 Å
O ×8; neighbours 1 P at 1.50 Å, 1 Mo at 2.08 Å
O ×8; neighbours 1 P at 1.51 Å, 1 Mo at 2.10 Å
O ×8; neighbours 2 P at 1.59–1.61 Å
O ×8; neighbours 1 P at 1.52 Å, 1 Li at 1.95 Å, 1 Mo at 2.09 Å
O ×8; neighbours 1 P at 1.53 Å, 1 Li at 1.97 Å, 1 Mo at 2.16 Å
O ×8; neighbours 1 P at 1.53 Å, 1 Li at 1.95 Å, 1 Mo at 2.10 Å
O ×8; neighbours 1 P at 1.50 Å, 1 Mo at 2.07 Å
O ×8; neighbours 1 P at 1.53 Å, 1 Li at 1.94 Å, 1 Mo at 2.10 Å
O ×8; neighbours 2 P at 1.59 Å
O ×8; neighbours 1 P at 1.53 Å, 1 Li at 1.99 Å, 1 Mo at 2.16 Å
O ×8; neighbours 1 P at 1.50 Å, 1 Mo at 2.11 Å
Volume 610.1 Å³ per formula unit, formation energy -124.02 eV per formula unit

---

Li2CoP2O7
Space group P2_1 (No. 4), 96 atoms in the conventional cell
Cell: a = 8.230 Å, b = 17.411 Å, c = 8.346 Å, β = 91.12 °
Li ×2; neighbours 3 O at 1.88–1.96 Å
Li ×2; neighbours 3 O at 1.85–2.03 Å
Li ×2; neighbours 3 O at 1.79–1.95 Å
Li ×2; neighbours 3 O at 1.92–2.03 Å
Li ×2; neighbours 3 O at 1.81–1.99 Å
Li ×2; neighbours 4 O at 1.98–2.10 Å
Li ×2; neighbours 4 O at 2.00–2.16 Å
Li ×2; neighbours 3 O at 1.88–1.98 Å
Co ×2; neighbours 6 O at 1.97–2.30 Å
Co ×2; neighbours 6 O at 1.99–2.26 Å
Co ×2; neighbours 6 O at 2.03–2.19 Å
Co ×2; neighbours 6 O at 1.99–2.22 Å
P ×2; neighbours 4 O at 1.50–1.62 Å
P ×2; neighbours 4 O at 1.50–1.60 Å
P ×2; neighbours 4 O at 1.51–1.60 Å
P ×2; neighbours 4 O at 1.49–1.60 Å
P ×2; neighbours 4 O at 1.48–1.60 Å
P ×2; neighbours 4 O at 1.49–1.60 Å
P ×2; neighbours 4 O at 1.50–1.62 Å
P ×2; neighbours 4 O at 1.49–1.63 Å
O ×2; neighbours 1 P at 1.50 Å, 2 Li at 1.96–2.00 Å
O ×2; neighbours 1 P at 1.50 Å, 2 Li at 1.98–2.03 Å
____________
(end of the data)
[Print version of this transcript]
Paulo Cannabrava Filho
Danger of Nuclear War—The Alternative
Is Being Built by the BRICS
This is the edited transcript of the presentation of Paulo Cannabrava Filho to Panel 1, “Stopping the Doomsday Clock—The Common Good of the One Humanity,” of the Schiller Institute’s Nov. 22 conference, “For World Peace—Stop the Danger of Nuclear War: Third Seminar of Political and Social Leaders of the World.”
Mr. Cannabrava is a veteran Brazilian journalist and political activist who, over six decades, has written for many publications across Ibero-America. He currently is the editor of Diálogos do Sul (Southern Dialogues), and is an ardent supporter of the sovereignty, economic development, and integration of the nations of the Global South. He spoke in Portuguese, with simultaneous English interpretation and subtitles. The full proceedings of the conference are available at the Schiller Institute website.
A call to peace is being made here, a mobilization of public figures worldwide in order to stop the danger of nuclear war, now! As I see it, there is only one way to stop this danger, the danger of all wars: Stop the expansion of United States hegemony.
There is an imminent risk of nuclear war; it is real, as real as the insanity which affects certain leaders subservient to the great lords of capital, who have raised themselves up as the owners of the world.
This risk must not succeed in diverting attention from the other war, which is being fought against the world’s peoples, especially in the West under the hegemony of the dollar. Here, we mean the cultural, psycho-social war. Media warfare, cybernetic warfare, the narrative war which wields words as weapons.
After less than 40 years, since signing the agreements at Yalta, a militarily and economically occupied Europe [began] another four decades under the aegis of neoliberalism in which finance capital and the Washington Consensus imposes a dictatorship as the model of economic management.
From the point of view of economic and social development, they were four lost decades. The result can be summed up [in such words as] destatization, privatization, deindustrialization, denationalization, deregulation, job insecurity, unemployment, despair, misery, which have spread throughout the European Union, as well as the developing countries.
Engulfed by the terminal crisis of the system and its neoliberal model, Europe finds itself dragged also into a military adventure, by declaring war against Russia. Imposing an economic blockade is an act of war, just as supplying technology, arms, munitions, and intelligence to a belligerent power is, per se, an act of war.
It is surprising that those most harmed by that war are the very countries which ignited it. It backfired. On top of an economic crisis which cannot be solved within the system, the energy crisis is added. Because of the blockade, prices skyrocketed and there has started to be shortages of everything—this, as Winter is coming on.
Soon 20 Nations in BRICS
All of this, for a unipolar world order that does not exist and never existed, because it takes into account a minority of less than a fifth of the world’s peoples. The United States needs to keep Europe colonized to survive; it has to keep Europe a colony for its war objectives in order to stop Russia, stop China.
Despite everything, there is no longer room for hegemonies. The world has changed. China is the greatest economic power, Russia is a military power, and the BRICS are now asserting themselves as a multipolar reality. In a world of cooperation and integration, there is no room for invasions, occupation, and war.
Regardless, the Biden Doctrine makes it clear that, for the empire, both China and Russia as well as the BRICS, are the enemies to be fought. Despite all of that, on China’s initiative, an alternative system is being built, free of the dollar system, which is based on cooperation for development, and the construction of infrastructure to increase world trade. Baptized as the New Silk Road, it includes the BRICS Development Bank, the Asian Infrastructure Investment Bank, and an alternative inter-banking system based on a basket of local currencies whose foundations are the wealth of each country.
The BRICS—Brazil, Russia, India, China, and South Africa—represent more than half of the people on the planet. Since it is attractive because it points to independence, and being free of control by the dollar, it already has candidates who want to join such as Argentina and Mexico in our Americas, Iran and even Saudi Arabia, which until recently was the faithful servant of the British and the Yankees. Soon enough, the BRICS will have 20 or more member countries.
The United Nations says that the Earth’s population has reached 8 billion human beings, and that there is a bomb, perhaps the greatest of all bombs, that is about to explode, and that is the 828 million people who go hungry—and which can become many, many more if the voraciousness of the consumer society continues, along with the predatory occupation of lands; if warming is not stopped, as the experts at COP27 meeting now in Egypt have stated to us.
But the solution for this and the other bombs lies in the proposal of the BRICS. A proposal in which there is no room for hegemony, which is founded on cooperation among peoples for development, building infrastructure, strengthening intraregional trade, the exchange of know-how; without impositions, to benefit all humanity. That is how you build peace. And in that way, we shall win.